'''
Polymorphs of CaWO3 (computed, ±7 meV/atom)

A) Cm, 61.1 Å³ per formula unit, relative energy 76 meV/atom; a = 5.614 Å, b = 5.526 Å, c = 3.939 Å, β = 90.2 °
   Ca (0.995, 0.500, 0.515): 12 O at 2.59–3.02 Å
   W (0.528, 0.500, 0.010): 6 O at 1.97 Å
   O (0.533, 0.500, 0.510): 2 W at 1.97 Å, 4 Ca at 2.59–3.02 Å
   O (0.781, 0.252, 0.010): 2 W at 1.97 Å, 4 Ca at 2.67–2.92 Å
B) Pnma, 58.8 Å³ per formula unit, relative energy 0 meV/atom; a = 5.591 Å, b = 7.765 Å, c = 5.418 Å
   Ca (0.052, 0.250, 0.012): 9 O at 2.35–3.13 Å
   W (0.000, 0.500, 0.500): 6 O at 2.00 Å
   O (0.523, 0.750, 0.084): 2 W at 2.00 Å, 3 Ca at 2.35–3.13 Å
   O (0.293, 0.043, 0.297): 2 W at 2.00 Å, 3 Ca at 2.40–2.70 Å

Polymorphs of CaWO4 (±4 kJ/mol)

A) I4_1/a, 77.2 Å³ per formula unit, energy above the lowest 0.0 kJ/mol; a = 5.225 Å, c = 11.305 Å; origin choice 2
   Ca (0.000, 0.750, 0.875): 8 O at 2.43–2.46 Å
   W (0.500, 0.250, 0.875): 4 O at 1.79 Å
   O (0.346, 0.508, 0.211): 1 W at 1.79 Å, 2 Ca at 2.43–2.46 Å
B) Cmce, 66.4 Å³ per formula unit, energy above the lowest 129.1 kJ/mol; a = 7.687 Å, b = 13.230 Å, c = 5.222 Å
   Ca (0.750, 0.161, 0.750): 11 O at 2.37–2.96 Å
   W (0.500, 0.092, 0.206): 7 O at 1.79–2.76 Å
   O (0.250, 0.851, 0.750): 2 W at 2.07 Å, 3 Ca at 2.51–2.62 Å
   O (0.500, 0.300, 0.499): 1 W at 1.79 Å, 4 Ca at 2.38–2.96 Å
   O (0.149, 0.000, 0.500): 2 W at 1.99 Å, 2 Ca at 2.62 Å
   O (0.500, 0.407, 0.051): 2 W at 1.80–2.76 Å, 2 Ca at 2.37 Å


Crystal structures (calculated, machine-learned potential, ±1.2 kcal/mol per atom)

HgUO3
Space group Pm-3m (No. 221), 5 atoms in the conventional cell
Cell: a = 4.236 Å
U ×1 at 0.5000 0.5000 0.5000; neighbours 6 O at 2.12 Å
Hg ×1 at 0.0000 0.0000 0.0000
O ×3 at 0.5000 0.5000 0.0000; neighbours 2 U at 2.12 Å
Volume 76.0 Å³ per formula unit, formation energy −272 kcal/mol

HfTiP2SO12
Space group P1 (No. 1), 102 atoms in the conventional cell
Cell: a = 8.574 Å, b = 8.584 Å, c = 22.245 Å, α = 89.47 °, β = 89.86 °, γ = 60.11 °
Hf: neighbours 6 O at 1.98–2.19 Å
Ti: neighbours 6 O at 1.83–2.15 Å
P: neighbours 4 O at 1.51–1.54 Å
S: neighbours 4 O at 1.45–1.48 Å
O: neighbours 0 to 1 P at 1.51–1.54 Å, 0 to 1 Ti at 1.83–2.15 Å, 0 to 1 S at 1.45–1.48 Å, 0 to 1 Hf at 1.98–2.19 Å
Volume 236.6 Å³ per formula unit, formation energy −1055 kcal/mol

Co4CN4
Space group Pnma (No. 62), 36 atoms in the conventional cell
Cell: a = 9.681 Å, b = 2.764 Å, c = 11.316 Å
Co ×4 at 0.1135 0.2500 0.1502; neighbours 4 N at 1.90 Å, 3 Co at 2.48–2.56 Å
Co ×4 at 0.8658 0.2500 0.0948; neighbours 5 N at 1.96 Å, 3 Co at 2.48–2.50 Å
Co ×4 at 0.4350 0.2500 0.8545; neighbours 1 C at 1.91 Å, 5 N at 2.00–2.25 Å, 1 Co at 2.56 Å
Co ×4 at 0.1823 0.2500 0.7257; neighbours 5 N at 1.93–2.12 Å, 5 Co at 2.50–2.56 Å
C ×4 at 0.3537 0.2500 0.0088; neighbours 2 N at 1.34 Å, 1 Co at 1.91 Å
N ×4 at 0.7069 0.2500 0.2024; neighbours 6 Co at 1.90–2.05 Å
N ×4 at 0.0203 0.2500 0.8301; neighbours 6 Co at 1.91–2.25 Å
N ×4 at 0.2151 0.2500 0.0067; neighbours 1 C at 1.34 Å, 3 Co at 1.90–1.96 Å
N ×4 at 0.4202 0.2500 0.1135; neighbours 1 C at 1.35 Å, 4 Co at 2.00–2.12 Å
Volume 75.7 Å³ per formula unit, formation energy 73 kcal/mol


Crystal structures (±0.05 eV/atom)

MgMn2O2F2
Space group Amm2 (No. 38), 14 atoms in the conventional cell
Cell: a = 3.851 Å, b = 3.426 Å, c = 13.677 Å
Mg ×2 at 0.0000 0.0000 0.5816
Mn ×2 at 0.0000 0.5000 0.3463
Mn ×2 at 0.5000 0.5000 0.7092
O ×2 at 0.0000 0.5000 0.6570
O ×2 at 0.5000 0.5000 0.3005
F ×2 at 0.0000 0.0000 0.4376
'''

Copy the lines before this from the one with "MgMn2O2F2" on.

MgMn2O2F2
Space group Amm2 (No. 38), 14 atoms in the conventional cell
Cell: a = 3.851 Å, b = 3.426 Å, c = 13.677 Å
Mg ×2 at 0.0000 0.0000 0.5816
Mn ×2 at 0.0000 0.5000 0.3463
Mn ×2 at 0.5000 0.5000 0.7092
O ×2 at 0.0000 0.5000 0.6570
O ×2 at 0.5000 0.5000 0.3005
F ×2 at 0.0000 0.0000 0.4376